Common Mistakes People Make while Writing Cause and Effect Essays

When writing a cause-and-effect essay, it is important to remember that you are trying to explain the causes and effects of a particular event or situation.

Writing cause-and-effect essays can be tricky, because there is often a lot of detail involved and if you are a novice essay writer you are sure to struggle with what to include in the essay. This is why as a college student I always asked others to write my essay for me because I couldn’t decide what to include and what to leave out. However, you don’t have to pass through a similar phase, In this blog post, we will discuss some of the most common mistakes people make while writing Cause and Effect Essays. We will also provide tips on how to avoid these mistakes!

As an essay writer, I figured out that the first mistake people make is not clearly identifying the cause and effect. Cause and effect essays should examine the relationship between two things, so it's important to make sure that you're clear about which is which. Otherwise, your essay will be confusing and won't make sense.

Another mistake people make is not considering all of the factors that could be causing or affecting the situation. Cause and effect essays should take all possible causes and effects into account, even if some of them seem unlikely. Otherwise, you might miss something important.

A related mistake is assuming that there is a cause-and-effect relationship when there isn't one. Just because two things happen at the same time, doesn't mean that one caused the other. Make sure you have evidence to support your claims before making them in your essay.

Another common mistake is to overgeneralize from a small number of cases. Just because something happened in one instance doesn't mean it will always happen or that it's always caused by the same thing. Be careful not to paint too broad a picture based on a few examples.

Pasted in at this point: a table of results
Relaxed crystal structures (computed, machine-learned potential, ±0.03 eV/atom)

Pr3ReO7
Space group Cmcm (No. 63), 44 atoms in the conventional cell
Cell: a = 10.896 Å, b = 7.329 Å, c = 7.579 Å
Pr ×8 at 0.2227 0.3075 0.7500; neighbours 7 O at 2.28–2.55 Å
Pr ×4 at 0.5000 0.5000 0.0000; neighbours 8 O at 2.37–2.69 Å
Re ×4 at 0.0000 0.5000 0.5000; neighbours 6 O at 1.96–1.99 Å
O ×8 at 0.6297 0.4722 0.2500; neighbours 4 Pr at 2.28–2.37 Å
O ×16 at 0.6263 0.1868 0.5400; neighbours 1 Re at 1.96 Å, 3 Pr at 2.44–2.69 Å
O ×4 at 0.5000 0.9164 0.7500; neighbours 2 Re at 1.99 Å, 2 Pr at 2.55 Å
Volume 151.3 Å³ per formula unit, formation energy -3.130 eV/atom

---

PrRe2O8
Space group Cm (No. 8), 22 atoms in the conventional cell
Cell: a = 10.444 Å, b = 6.427 Å, c = 5.299 Å, β = 93.48 °
Pr ×2 at 0.9958 0.0000 0.5138; neighbours 6 O at 2.29–2.42 Å
Re ×2 at 0.3405 0.0000 0.8331; neighbours 4 O at 1.76 Å
Re ×2 at 0.6503 0.0000 0.1610; neighbours 5 O at 1.71–2.41 Å
O ×4 at 0.3813 0.2435 0.6999; neighbours 1 Re at 1.78 Å, 1 Pr at 2.29 Å
O ×2 at 0.1699 0.0000 0.8104; neighbours 1 Re at 1.78 Å, 1 Pr at 2.33 Å
O ×2 at 0.4193 0.0000 0.1372; neighbours 2 Re at 1.76–2.41 Å
O ×4 at 0.6108 0.2351 0.3030; neighbours 1 Re at 1.75 Å, 1 Pr at 2.40 Å
O ×2 at 0.6217 0.0000 0.8393; neighbours 1 Re at 1.71 Å
O ×2 at 0.8174 0.0000 0.1996; neighbours 1 Re at 1.74 Å, 1 Pr at 2.42 Å
Volume 177.5 Å³ per formula unit, formation energy -2.016 eV/atom

---

Pr3Re2O10
Space group C2/m (No. 12), 30 atoms in the conventional cell
Cell: a = 7.728 Å, b = 7.702 Å, c = 7.008 Å, β = 114.91 °
Pr ×2 at 0.5000 0.5000 0.0000; neighbours 8 O at 2.37–2.50 Å
Pr ×4 at 0.5000 0.2429 0.5000; neighbours 12 O at 2.34–3.17 Å
Re ×4 at 0.6342 0.0000 0.1756; neighbours 6 O at 1.87–2.02 Å, 1 Re at 2.46 Å
O ×8 at 0.6358 0.7602 0.2151; neighbours 1 Re at 1.87 Å, 3 Pr at 2.46–2.68 Å
O ×4 at 0.6496 0.0000 0.9029; neighbours 2 Re at 1.96–2.02 Å, 3 Pr at 2.50–3.17 Å
O ×4 at 0.6706 0.0000 0.4749; neighbours 1 Re at 2.00 Å, 4 Pr at 2.34–3.17 Å
O ×4 at 0.9095 0.0000 0.2836; neighbours 1 Re at 1.93 Å, 3 Pr at 2.37–2.41 Å
Volume 189.2 Å³ per formula unit, formation energy -2.783 eV/atom

One of the most common mistakes people make when writing Cause and Effect Essays is failing to establish clear connections between the causes and effects. In other words, they do not clearly explain how one event or situation led to another. This can be confusing for readers and makes it difficult for them to follow your argument. When I write my essay online I try to avoid this mistake by clearly stating how each cause leads to its corresponding effect.

Pasted in at this point: a table of results
Relaxed crystal structures (calculated, ±0.03 eV per atom)

### Cs2Se
Space group P-3m1 (No. 164), 3 atoms in the conventional cell
Cell: a = 5.437 Å, c = 5.446 Å
Cs ×2 at 0.6667 0.3333 0.2200; neighbours 3 Se at 3.49 Å
Se ×1 at 0.0000 0.0000 0.5000; neighbours 6 Cs at 3.49 Å
Volume 139.4 Å³ per formula unit, formation energy -3.50 eV per formula unit

---

### Cs2Se
Space group Fm-3m (No. 225), 12 atoms in the conventional cell
Cell: a = 8.310 Å
Cs ×8 at 0.2500 0.7500 0.2500; neighbours 4 Se at 3.60 Å
Se ×4 at 0.0000 0.0000 0.0000; neighbours 8 Cs at 3.60 Å
Volume 143.5 Å³ per formula unit, formation energy -3.86 eV per formula unit

---

### Cs2Si2Se5
Space group C2/c (No. 15), 72 atoms in the conventional cell
Cell: a = 16.030 Å, b = 16.182 Å, c = 9.652 Å, β = 107.43 °
Cs ×8 at 0.3477 0.3636 0.1204; neighbours 9 Se at 3.53–4.27 Å
Cs ×8 at 0.1348 0.4290 0.6409; neighbours 9 Se at 3.50–4.07 Å
Si ×8 at 0.0635 0.2949 0.1218; neighbours 4 Se at 2.18–2.30 Å
Si ×8 at 0.8946 0.8685 0.6010; neighbours 4 Se at 2.17–2.31 Å
Se ×8 at 0.2949 0.4417 0.4476; neighbours 1 Si at 2.17 Å, 4 Cs at 3.55–3.90 Å
Se ×8 at 0.1146 0.3696 0.9777; neighbours 1 Si at 2.18 Å, 5 Cs at 3.50–3.98 Å
Se ×8 at 0.8286 0.7847 0.7306; neighbours 2 Si at 2.28–2.31 Å, 3 Cs at 3.77–4.27 Å
Se ×8 at 0.9564 0.7835 0.4685; neighbours 2 Si at 2.29 Å, 3 Cs at 3.53–3.76 Å
Se ×4 at 0.0000 0.9513 0.7500; neighbours 2 Si at 2.29 Å, 2 Cs at 3.83 Å
Se ×4 at 0.0000 0.3815 0.2500; neighbours 2 Si at 2.30 Å, 4 Cs at 3.82–4.07 Å
Volume 298.6 Å³ per formula unit, formation energy -9.09 eV per formula unit

---

### Cs2SiSe4
Space group C2/m (No. 12), 28 atoms in the conventional cell
Cell: a = 15.056 Å, b = 7.517 Å, c = 9.968 Å, β = 121.94 °
Cs ×4 at 0.0887 0.5000 0.3534; neighbours 9 Se at 3.58–3.85 Å
Cs ×4 at 0.6591 0.5000 0.7818; neighbours 9 Se at 3.65–3.81 Å
Si ×4 at 0.8431 0.0000 0.8002; neighbours 4 Se at 2.19–2.32 Å
Se ×4 at 0.3143 0.0000 0.2322; neighbours 1 Si at 2.22 Å, 5 Cs at 3.58–3.81 Å
Se ×8 at 0.9118 0.2454 0.9656; neighbours 1 Si at 2.32 Å, 1 Se at 2.37 Å, 4 Cs at 3.70–3.85 Å
Se ×4 at 0.8740 0.0000 0.6084; neighbours 1 Si at 2.19 Å, 5 Cs at 3.65–3.79 Å
Volume 239.3 Å³ per formula unit, formation energy -7.37 eV per formula unit

---

### CsZnSmSe3
Space group Cmcm (No. 63), 24 atoms in the conventional cell
Cell: a = 4.187 Å, b = 15.691 Å, c = 11.060 Å
Cs ×4 at 0.5000 0.2588 0.2500; neighbours 8 Se at 3.59–3.93 Å
Sm ×4 at 0.0000 0.5000 0.0000; neighbours 6 Se at 2.90 Å
Zn ×4 at 0.0000 0.0400 0.2500; neighbours 4 Se at 2.44–2.57 Å
Se ×4 at 0.5000 0.0550 0.7500; neighbours 2 Zn at 2.57 Å, 2 Sm at 2.90 Å, 2 Cs at 3.59 Å
Se ×8 at 0.5000 0.3795 0.5616; neighbours 1 Zn at 2.44 Å, 2 Sm at 2.90 Å, 3 Cs at 3.67–3.93 Å
Volume 181.6 Å³ per formula unit, formation energy -9.95 eV per formula unit

---

### CsSnSe3
Space group P-1 (No. 2), 10 atoms in the conventional cell
Cell: a = 7.099 Å, b = 7.279 Å, c = 7.940 Å, α = 97.51 °, β = 115.17 °, γ = 108.32 °
Cs ×2 at 0.2317 0.1979 0.8570; neighbours 10 Se at 3.61–4.67 Å
Sn ×2 at 0.2218 0.5111 0.4265; neighbours 5 Se at 2.52–2.77 Å
Se ×2 at 0.6679 0.7859 0.5706; neighbours 2 Sn at 2.52–2.77 Å, 3 Cs at 3.62–4.27 Å
Se ×2 at 0.1859 0.6228 0.1227; neighbours 1 Se at 2.39 Å, 1 Sn at 2.58 Å, 3 Cs at 3.65–3.85 Å
Se ×2 at 0.2292 0.7034 0.7211; neighbours 2 Sn at 2.54–2.69 Å, 4 Cs at 3.61–4.67 Å
Volume 167.7 Å³ per formula unit, formation energy -4.08 eV per formula unit

---

Relaxed crystal structures (±3 kJ/mol per atom)

Cs2ZnSn3Se8
The page goes on here.

Any essay writing service online would suggest to you that a common mistake we make is not providing enough evidence to support our claims. Cause and Effect Essays are based on Cause and Effect relationships, which means that there must be a causal link between the two events or situations you are discussing. If you do not provide enough evidence to support your claim, readers will not be convinced by your argument. Be sure to include data, statistics, or personal anecdotes to back up your claims!

If you want to become a professional essay writer, don't forget about exceptions when you're writing a cause-and-effect essay. Just because something usually happens doesn't mean there can't be exceptions to the rule. Make sure you consider all possible scenarios before coming to any conclusions in your essay.

Finally, many people make the mistake of assuming that Cause and Effect Essays are always about negative events or situations. While it is true that Cause and Effect Essays can be used to discuss problems and their solutions, they can also be used to write about positive topics. For example, you could write a Cause and Effect Essay about the causes and effects of the popularity of a certain type of music. The possibilities are endless! Just remember to focus on clearly explaining the Cause and Effect relationship between two events or situations. If you still find this overwhelming, you can just go online and type “write my essay for free” and anyone would get it done for you.

The assignment help will help you write a better cause-and-effect essay. Keep them in mind as you plan and write your essay, and you'll be on your way to success!